Tarot Reading 19th October 2020 – 25th October 2020

Aries (21 March –19 April)

You have gone through much mental stress and internal callings which now lead you towards a happy outcome. Most of you have been through an inner turmoil and which has given you sleepless nights. Maybe your work is not going so well, or your expenses are ever-increasing.
Whatever it is, you might have an occasion to celebrate in your family or outside your family. Some of you might seek advice from your elders on an important matter.
In this week, you are advised to take it slow and don’t rush do things that is not in your hands. You might feel that time is running fast, and you are going slower in life, but it is not the case. You have your own pace, and you have time. There is ample time to finish that work.
Taurus (20 April – 20 May)

Few of you might get engage or fall in a relationship that might not last as long as you wish, but you might find someone this week. Also few of you might get more job offers which might be more lucrative than your current job. You might engage in a dilemma whether you should be loyal to the company or take another job. Take that job if you want more money or remain in this job if your conscious doesn’t want to part with your bosses right now.
Do what your inner voice says. Don’t rush in taking this decision and take your time to ponder on the option of leaving the job or not. Overall this week will go smoothly with some pondering to do and what your next step should be in terms of your career.
Gemini (21 May – 20 June)

Few of you might face job loss in this week, and this might make you anxious about your future, career and finances – all at the same time. But all is not over yet. It is essential to be positive and hopeful about your future. You should seek advice from your elders and friends as to how can you earn now. Very few of you will have a complete base set for your own new enterprise, and this can give a boost to your confidence and those who don’t have this setup, are advised to continue the search of a new job and be patient.
With time, patience, keeping yourself busy and occupied, you can face these challenging times with flying colours. Some of you can face legal challenges which can be sorted out if you are ready to negotiate with the other party. Remember to be gentle and calm and display of greater understanding of the issue without raising your voice or becoming aggressive. This issue can be sorted out by presence of mind.
Cancer (21 June – 22 July)

This week is ideal to pay off your debts, and some of you will begin a new chapter in your life. Those who are getting married will find your life coming to blossom, and you will find a new excitement in life which was never there, and that’s how life changes after marriage.
Some of you might get promotions – some for a more prominent role and some to a mediocre role. Whatever your promotion is, you will still be in a better place. Don’t wait for the doctor to call you for an appointment, because that won’t happen; you have to go to the doctor for an appointment. This is because you are delaying for your check-up and not going to the doctor due to your laziness or fear. There is nothing to fear about – go to the doctor and get your check-up done. Don’t delay.
Leo (23 July – 22 August)

You have to be patient in the coming week for things to get done because times are changing, and there could be some delay. It is best to go for some relaxation activity this week as you have to wait for a certain thing to happen and you have already worked very hard.
Also, it is time to spend more quality time with your pet as well because you haven’t done that in a while, circumstances could be that you have to stay at home for long. With some of you, work could pause for a few days, and you are expected to relax. Whatever your circumstances are, don’t fear of things but if you have time to relax – do so. This time won’t come again, and you really can’t help it.
Best is to use this time productively rather than being stressed a lot. Stress won’t help you; it will worsen your situation. So, accept the situation and do your best to pass the time.
Virgo (23 August – 22 September)

<<<
Crystal structures (computed, from a machine-learned potential, ±0.03 eV per atom)

### RbCr2S4
Space group Pmmn (No. 59), 28 atoms in the conventional cell, origin choice 2
Cell: a = 6.774 Å, b = 15.822 Å, c = 5.881 Å
Rb ×2 at 0.7500 0.7500 0.8657; neighbours 6 S at 3.20–3.32 Å
Rb ×2 at 0.7500 0.2500 0.5246; neighbours 6 S at 3.19–3.30 Å
Cr ×4 at 0.7500 0.0011 0.5063; neighbours 6 S at 2.37–2.38 Å
Cr ×4 at 0.0000 0.0000 0.0000; neighbours 6 S at 2.37–2.39 Å
S ×8 at 0.0001 0.0854 0.3334; neighbours 3 Cr at 2.37 Å, 2 Rb at 3.30–3.32 Å
S ×4 at 0.7500 0.9161 0.1750; neighbours 3 Cr at 2.37–2.39 Å, 1 Rb at 3.20 Å
S ×4 at 0.7500 0.0860 0.8407; neighbours 3 Cr at 2.37–2.38 Å, 1 Rb at 3.19 Å
Volume 157.6 Å³ per formula unit, formation energy -6.87 eV per formula unit

### RbCr2S4
Space group P-1 (No. 2), 7 atoms in the conventional cell
Cell: a = 3.503 Å, b = 5.743 Å, c = 8.246 Å, α = 74.55 °, β = 78.24 °, γ = 87.90 °
Rb ×1 at 0.5000 0.5000 0.0000; neighbours 8 S at 3.22–4.24 Å
Cr ×2 at 0.7259 0.7700 0.4937; neighbours 6 S at 2.34–2.41 Å
S ×2 at 0.3090 0.9811 0.3184; neighbours 3 Cr at 2.34–2.40 Å, 2 Rb at 3.39–4.24 Å
S ×2 at 0.8350 0.4692 0.3408; neighbours 3 Cr at 2.37–2.41 Å, 2 Rb at 3.22 Å
Volume 156.5 Å³ per formula unit, formation energy -6.73 eV per formula unit

### Rb3Cr20Te32
Space group P-1 (No. 2), 55 atoms in the conventional cell
Cell: a = 11.064 Å, b = 11.690 Å, c = 13.556 Å, α = 114.34 °, β = 101.70 °, γ = 101.91 °
Rb ×2 at 0.2734 0.4998 0.7727; neighbours 10 Te at 3.64–4.13 Å, 1 Rb at 4.28 Å
Rb ×1 at 0.0000 0.5000 0.5000; neighbours 10 Te at 3.77–3.99 Å, 2 Rb at 4.28 Å
Cr ×2 at 0.9307 0.0379 0.2644; neighbours 6 Te at 2.69–2.79 Å, 1 Cr at 3.12 Å
Cr ×2 at 0.1811 0.0371 0.5142; neighbours 6 Te at 2.70–2.78 Å, 1 Cr at 3.11 Å
Cr ×2 at 0.4312 0.0375 0.7638; neighbours 6 Te at 2.69–2.78 Å, 1 Cr at 3.12 Å
Cr ×2 at 0.6800 0.0372 0.0137; neighbours 6 Te at 2.69–2.79 Å, 1 Cr at 3.12 Å
Cr ×2 at 0.6333 0.3381 0.6234; neighbours 6 Te at 2.70–2.74 Å
Cr ×2 at 0.8819 0.3379 0.8738; neighbours 6 Te at 2.70–2.75 Å
Cr ×2 at 0.1293 0.3368 0.1239; neighbours 6 Te at 2.69–2.75 Å
Cr ×2 at 0.3811 0.3377 0.3739; neighbours 6 Te at 2.70–2.74 Å
Cr ×2 at 0.1250 0.9999 0.1250; neighbours 6 Te at 2.72–2.76 Å, 2 Cr at 3.12 Å
Cr ×2 at 0.3747 0.0001 0.3752; neighbours 6 Te at 2.71–2.77 Å, 2 Cr at 3.11 Å
Te ×2 at 0.8664 0.2393 0.0225; neighbours 4 Cr at 2.71–2.74 Å, 1 Rb at 4.01 Å
Te ×2 at 0.1176 0.2394 0.2735; neighbours 4 Cr at 2.72–2.74 Å, 1 Rb at 3.99 Å
Te ×2 at 0.3687 0.2403 0.5242; neighbours 4 Cr at 2.72–2.75 Å, 1 Rb at 4.00 Å
Te ×2 at 0.6179 0.2390 0.7722; neighbours 4 Cr at 2.71–2.74 Å
Te ×2 at 0.1039 0.5629 0.2738; neighbours 3 Cr at 2.70 Å, 2 Rb at 3.77–3.96 Å
Te ×2 at 0.3565 0.5631 0.5254; neighbours 3 Cr at 2.70 Å, 2 Rb at 3.78–3.96 Å
Te ×2 at 0.6102 0.5642 0.7745; neighbours 3 Cr at 2.69 Å, 1 Rb at 3.64 Å
Te ×2 at 0.8568 0.5642 0.0223; neighbours 3 Cr at 2.69 Å, 1 Rb at 3.64 Å
Te ×2 at 0.6433 0.0989 0.4734; neighbours 5 Cr at 2.74–2.78 Å
Te ×2 at 0.8936 0.0990 0.7236; neighbours 5 Cr at 2.75–2.78 Å
Te ×2 at 0.1431 0.0991 0.9734; neighbours 5 Cr at 2.75–2.79 Å
Te ×2 at 0.3930 0.0992 0.2235; neighbours 5 Cr at 2.74–2.78 Å
Te ×2 at 0.7527 0.1613 0.2444; neighbours 3 Cr at 2.70 Å, 2 Rb at 3.94–4.13 Å
Te ×2 at 0.0039 0.1613 0.4953; neighbours 3 Cr at 2.70 Å, 2 Rb at 3.94–4.12 Å
Te ×2 at 0.2532 0.1597 0.7447; neighbours 3 Cr at 2.69 Å, 1 Rb at 3.79 Å
Te ×2 at 0.5023 0.1602 0.9937; neighbours 3 Cr at 2.69 Å, 1 Rb at 3.79 Å
>>>
-- end --

Though you are having a good time, you still have a lot on your shoulders. Try to minimise your work by sharing it with others or saying no to extra work. You are partial with someone, and therefore you are blaming someone else who is innocent and has no clue of any of her/his wrongdoing.
Some of you are being unnecessarily strict with your children and which is why they are not doing their best. Mellow down and let the children play and be themselves also. This is their time to have fun and hence allow them to play as well. So much of strictness reduces children’s efficiency, and when you can’t bear too much stress, how are your children going to handle stress at this young age?
Loosen a bit and be friends with children rather than strict parents. Your children will love you if you start becoming their confidants.
Libra (23 September – 22 October)

Your financial position is in doldrums, and you need to cut down on your expenses. If you want to complete your project at work, don’t delegate your work on others but do it yourself whatever you can do on your own. Only delegate when you are overburdened. This is because you are more experienced than others at present; hence your experience will help you in the current situation and the current project as well.
Some of you are advised to take care of your elders because someone might have some health issues which need to be taken care off at the earliest. If your children have got less marks in test or exam, don’t shout on them or be aggressive with them.
You must realise that they are human beings and not machinery. They can do as much as they can. They might be perfect in other thing or subjects but to expect them to do best all the time and in everything is too much to demand. Lessen their load by lessening your expectations. Don’t compare them with others.
Scorpio (23 October – 21 November)

You are too much involved in the share market, and you have invested a lot, but because of the uncertainty of it, you have incurred a significant loss than profit. This has resulted in immense mental chaos and terrible days. What you have now is some of your savings, and on top of that, you have many expenses of studies of your children. If you continue with your job, you can make up with your loss to much extent in a few years hence don’t lose hope.
Some of you got sick because of your aggressiveness, and this has caused you health issues. Your temper and anger needs to be dealt with as soon as possible. Become mellow and free of anger. Also, some of you are not dealing with your employees as well as it was expected. You don’t get well with a few of your employees, and it is causing anxiety in your team.
Try to avoid fault finding all the time because that is what you are doing with this employee and try to see the positive side of her/him. This will settle the issue once and forever. Your efforts are needed.
Sagittarius (22 November – 21 December)

If you find yourself in depression, you can change things by not focusing on what is gone but concentrate on the bright future that is waiting for you to unfold. If you are going to meet someone special, go with less expectation and try to understand her/him rather than judging them. Don’t judge the book by its cover is the message.
If you are trying to learn something, focus on it entirely and give it priority over other things. In this way you will be able to finish your course efficiently. You are also advised to take medicine on time and getting organised in your daily routine. If you had terrible times in the recent past, the sun might shine brightly upon you soon. With determination, you can change your exam results, and for that you have to study very hard and consistently – where there’s a will, there’s a way!
Capricorn (22 December – 19 January)

If you have a surplus, you are advised to do some charity as this will help you feel better. You have been considering to help someone, then do it now. Your strength is being tested in these times, and you must not give up to your circumstances. These are challenging times, and you are advised to take this timeless seriously because situations will not be in your favour; even the people who are close to you, will not help you.
If this is the case, then hang in there till this time passes by. Always think positive and remember that – This too shall pass. Some of you might see success in the coming week, and you might also get proposals, but if you are not in the mood to get married, you might turn down these proposals.
Aquarius (20 January – 18 February)

Don’t add to your burden by taking more load. Always keep a check on how much work you take on your shoulders because you are a workaholic. Someone is not having the right intentions about your life, and for this, you are advised to keep an eye on people who live close to you.
For some of you, you will have to wait for the fruits of your hard work for some more time. It is advisable to invest in the long term. You have many responsibilities on your shoulders, and therefore you are advised to deliver them one by one and not try to do everything at once.
You can’t do everything together because after all you have limitations and thinking about it too much will deteriorate your health. Don’t stress too much and do bit by bit every day so that you finish your work on time and don’t take stress at all. Lessen your load at a slow pace and don’t rush.
Pisces (19 February – 20 March)

You are torturing yourself with some guilt of something you did years ago, and now it seems like your deed is haunting you. You must put your guilt to rest and let it go. Completely. It might take some time but forgive yourself as soon as possible.
If you are considering to find love, then you won’t find it in your surrounding, but it will be an outsider for you. So open your mind and heart for someone who is completely new and different than your expectations. She/he will be your perfect partner who can potentially become your life long companion.
This week love is ruling your roost and hence share as much love in your family as you can. You will be in a good mood and will find it easy to confess your love to your family members – don’t lose this opportunity.
Disclaimer: These are general readings and everything may or may not resonate with each one of you, so take whatever you resonate with and leave the rest.